L2 You Are What You Eat

L2 You Are What Your Eat
What kind of food had Aya been thinking of making?
I: Why did you become interested in/ vegetables?//
A: I started my career/ by learning/ how to cook/ French cuisine.// This experience
taught me/ the importance of/ enjoying food.// However,/ as I was physically weak/ in
my childhood,/ I had always wanted to create food that/ could make people healthier/
and/ happier,/ not food that/ is just for enjoyment.//After opening my own restaurant,
I had a chance/ to visit some farms/ and/ see their vegetables.// The tomatoes at one
farm looked/ so fresh and juicy/ under the burning summer sun.// It was as if/ they
had been given/ a special power/ by Mother Nature.// I thought/ I could make use of/
the power in vegetable.//
Q: What did Aya think about/ the tomatoes she saw at the farm?//
L2 You Are What Your Eat
What kind of food had Aya been thinking of making?
I: Why did you become interested in/ vegetables?//
野 菜//
A: I started my career/ by learning/ how to cook/ French cuisine.// This experience
私は自 分の仕 事を始めた/
料 理 の仕 方/
フランス料 理//
この経 験は
taught me/ the importance of/ enjoying food.// However,/ as I was physically weak/ in
私に教えてくれた/~の重 要 性/
私 は肉 体 的に弱 かったので/
my childhood,/ I had always wanted to create food that/ could make people healthier/
Unrelated to the text above, a table of results:
Crystal structures (calculated, ±1.2 kcal/mol per atom)

### Er2Co3Cu
Space group R-3m (No. 166), 18 atoms in the conventional cell
Cell: a = 5.022 Å, c = 12.705 Å
Er ×6 at 0.3333 0.6667 0.7878
Co ×9 at 0.3333 0.1667 0.6667
Cu ×3 at 0.6667 0.3333 0.8333
Volume 92.5 Å³ per formula unit, formation energy -31 kcal/mol
Same arrangement of atoms: Be3Ti2Ga, Er2Fe3Al, U2Al3Ga, U2Al3Si

### LiCoCuF6
Space group P4_2nm (No. 102), 18 atoms in the conventional cell
Cell: a = 4.517 Å, c = 9.274 Å
Li ×2 at 0.5000 0.5000 0.1657
Co ×2 at 0.5000 0.5000 0.8312
Cu ×2 at 0.5000 0.5000 0.4998
F ×4 at 0.1982 0.8018 0.1753
F ×4 at 0.2027 0.7973 0.4931
F ×4 at 0.2112 0.7888 0.8332
Volume 94.6 Å³ per formula unit, formation energy -468 kcal/mol
Same arrangement of atoms: LiZnRhF6, CrSnSbO6, FeTiNbO6, GaTiTaO6

### RbCoCuF6
Space group C2/c (No. 15), 36 atoms in the conventional cell
Cell: a = 9.977 Å, b = 10.381 Å, c = 6.927 Å, β = 132.14 °
Rb ×4 at 0.5000 0.6362 0.7500
Co ×4 at 0.7500 0.7500 0.5000
Cu ×4 at 0.5000 0.0000 0.5000
F ×4 at 0.5000 0.6894 0.2500
F ×4 at 0.0000 0.5749 0.2500
F ×8 at 0.8004 0.3927 0.8726
F ×8 at 0.7860 0.3509 0.2470
Volume 133.0 Å³ per formula unit, formation energy -469 kcal/mol

### Li4Co3Cu3Fe2O16
Space group Cm (No. 8), 56 atoms in the conventional cell
Cell: a = 10.176 Å, b = 5.524 Å, c = 9.206 Å, β = 95.09 °
Li ×2 at 0.3399 0.0000 0.8990
Li ×2 at 0.0128 0.0000 0.9963
Li ×2 at 0.4827 0.5000 0.4868
Li ×2 at 0.1575 0.5000 0.4033
Fe ×2 at 0.3230 0.0000 0.4908
Fe ×2 at 0.1754 0.5000 0.9847
Co ×2 at 0.1787 0.0000 0.2135
Co ×4 at 0.0793 0.7473 0.7140
Cu ×4 at 0.4202 0.2486 0.2088
Cu ×2 at 0.3250 0.5000 0.7138
O ×4 at 0.4119 0.2465 0.5974
O ×2 at 0.4794 0.0000 0.3334
O ×2 at 0.3283 0.0000 0.1167
O ×2 at 0.0172 0.0000 0.2970
O ×2 at 0.0028 0.0000 0.8081
O ×4 at 0.2469 0.2160 0.3583
O ×2 at 0.3494 0.5000 0.0859
O ×2 at 0.1472 0.0000 0.6112
O ×4 at 0.2353 0.7258 0.8427
O ×2 at 0.1510 0.5000 0.6108
O ×4 at 0.1105 0.7422 0.0874
O ×2 at 0.0242 0.5000 0.8397
Volume 257.8 Å³ per formula unit, formation energy -811 kcal/mol

### Li4Co3Cu2Fe3O16
Space group Cm (No. 8), 56 atoms in the conventional cell
Cell: a = 9.693 Å, b = 5.606 Å, c = 9.442 Å, β = 93.97 °
Li ×2 at 0.1586 0.5000 0.1024
Li ×2 at 0.5125 0.5000 0.0048
Li ×2 at 0.5120 0.5000 0.5054
Li ×2 at 0.8198 0.5000 0.6034
Fe ×2 at 0.3268 0.5000 0.7878
Fe ×4 at 0.9120 0.7457 0.2851
Co ×4 at 0.0788 0.7452 0.7852
Co ×2 at 0.6670 0.5000 0.2868
Cu ×2 at 0.1633 0.5000 0.5102
Cu ×2 at 0.8293 0.5000 0.0073
O ×4 at 0.0803 0.7578 0.3939
O ×2 at 0.0009 0.5000 0.6831
O ×2 at 0.1703 0.5000 0.8921
O ×2 at 0.4861 0.5000 0.6881
O ×2 at 0.4897 0.5000 0.1883
O ×4 at 0.2298 0.7219 0.6664
O ×2 at 0.6605 0.5000 0.8906
O ×2 at 0.3463 0.5000 0.3902
O ×4 at 0.7507 0.7257 0.1731
O ×2 at 0.8387 0.5000 0.3937
O ×4 at 0.9199 0.7660 0.8935
O ×2 at 0.9755 0.5000 0.1635
Volume 255.9 Å³ per formula unit, formation energy -885 kcal/mol

### Sr2CoCu2GdO7
Space group Ima2 (No. 46), 52 atoms in the conventional cell
Cell: a = 22.709 Å, b = 5.464 Å, c = 5.394 Å
Sr ×8 at 0.6515 0.0107 0.4974
Gd ×4 at 0.5000 0.5000 0.9951
Co ×4 at 0.7500 0.5632 0.5343
Cu ×8 at 0.5736 0.5002 0.4948
O ×8 at 0.5660 0.7507 0.7440
O ×8 at 0.9370 0.2518 0.7463
O ×8 at 0.8250 0.0370 0.9779
O ×4 at 0.7500 0.8852 0.3888
Volume 167.3 Å³ per formula unit, formation energy -666 kcal/mol

### Co2CuGe2
Space group Pmma (No. 51), 10 atoms in the conventional cell
Cell: a = 4.989 Å, b = 3.845 Å, c = 6.630 Å
Co ×2 at 0.2500 0.5000 0.1599
Back to the text.
子 供 時代/
人々をより健 康的にする
and/ happier,/ not food that/ is just for enjoyment.//After opening my own restaurant,
自 分自 身のレストランを開いた後 /
I had a chance/ to visit some farms/ and/ see their vegetables.// The tomatoes at one
私は~の機 会があった/ いくつかの農 家を訪 問する/
そして/彼らの野 菜を目にする//
ある農 場のトマトは~のように
farm looked/ so fresh and juicy/ under the burning summer sun.// It was as if/ they
とっても新 鮮でみずみずしい/ 燃え盛っている夏の太 陽の元で//
had been given/ a special power/ by Mother Nature.// I thought/ I could make use of/
それらは~を与えられた/ ある特 別な力を/
母なる自 然によって//
私は~と思った/ 私は~を利 用することが
the power in vegetable.//
野 菜の中のチカラを
Q: What did Aya think about/ the tomatoes she saw at the farm?//
柿 沢さんは~ついてどんなことを思いましたか?/
彼 女が農 場で目にしたトマト
What an idea did cross her mind after visiting the farms?
I: That’s interesting!// Now,/ tell me about/ the sweets you make.//
A: Well,/ after my visit to the farms,/ an idea crossed my mind.// It was to make
sweets/ with vegetables of good quality.// I became convinced that/ such sweets would
be/ more nourishing than/ typical ones.// I want people to eat/ my sweets/ and/ become
more aware of/ the natural power/ in vegetables.// This power will help us/ stay healthy.
I:Do you have any plans/ for the future?//
A: Yes.// I’d like to explore/ more innovate ways/ to use vegetables/ in our daily diet.//
I hope/ to make people all over the world appreciate/ how good/ the quality of Japanese
vegetable is.//
Q: What does Aya hope/ to make people all over the world appreciate?//
What an idea did cross her mind after visiting the farms?
I: That’s interesting!// Now,/ tell me about/ the sweets you make.//
それは面 白い!//
~について教えてください/あなたの作るお菓 子 //
A: Well,/ after my visit to the farms,/ an idea crossed my mind.// It was to make
その農場を訪 問した後 /
それは~のお菓 子を
sweets/ with vegetables of good quality.// I became convinced that/ such sweets would
-- a data listing --
+++
La5Pb3M in P6_3/mcm (No. 193): M = P, As and Sb (computed, ±5 kJ/mol per atom)

- La5Pb3P: a 9.544 Å, c 7.172 Å, M–La distance 2.90 Å, formation energy −906 kJ/mol
- La5Pb3As: a 9.579 Å, c 7.220 Å, M–La distance 2.96 Å, formation energy −889 kJ/mol
- La5Pb3Sb: a 9.802 Å, c 6.925 Å, M–La distance 3.12 Å, formation energy −793 kJ/mol

* * *

## Coordination of Cu by Se alone, 970 crystal sites (calculated)

- 3: share 13%
- 4: share 83%
- other: share 4%

---

## Coordination of Cu by Te alone, 71 crystal sites

- 4: share 93%
- 6: share 4%
- other: share 3%

---

## Coordination of Dy by Se alone, 98 crystal sites

6: share 41%. 8: share 31%. 7: share 15%. 9: share 13%.

---

## Coordination of Er by Cl alone, 44 crystal sites

| neighbours | share |
| --- | --- |
| 5 | 5% |
| 6 | 80% |
| 7 | 16% |

---

## Coordination of Er by F alone, 79 crystal sites

neighbours	share
8	58%
9	16%
7	13%
6	9%
5	4%

---

## Coordination of Er by I alone, 25 crystal sites

- 3: share 8%
- 4: share 12%
- 5: share 56%
- 6: share 24%

* * *

## Relaxed crystal structure (computed, ±0.03 eV per atom)

### Na2Ca2SiGe2S5O24
Space group P1 (No. 1), 108 atoms in the conventional cell
Cell: a = 8.305 Å, b = 8.313 Å, c = 23.240 Å, α = 88.48 °, β = 89.67 °, γ = 60.66 °
Na: neighbours 5 to 7 O at 2.23–3.02 Å
Ca: neighbours 6 to 8 O at 2.14–2.97 Å
Si: neighbours 4 O at 1.56–1.67 Å
Ge: neighbours 4 to 6 O at 1.71–2.11 Å
S: neighbours 4 O at 1.42–1.55 Å
O: neighbours 0 to 1 Si at 1.56–1.67 Å, 0 to 2 Ca at 2.14–2.97 Å, 0 to 2 Na at 2.23–3.02 Å, 0 to 1 S at 1.42–1.55 Å, 0 to 1 Ge at 1.71–2.11 Å
Volume 466.0 Å³ per formula unit, formation energy -73.04 eV per formula unit

* * *

## Relaxed crystal structures (±5 kJ/mol per atom)

### Ho5Pt4
Space group Pnma (No. 62), 36 atoms in the conventional cell
Cell: a = 7.372 Å, b = 14.439 Å, c = 7.468 Å
Ho ×8 at 0.1553 0.1222 0.6663; neighbours 6 Pt at 2.79–2.97 Å, 10 Ho at 3.36–4.03 Å
Ho ×8 at 0.9980 0.0933 0.1791; neighbours 7 Pt at 2.93–3.24 Å, 11 Ho at 3.51–4.53 Å
Ho ×4 at 0.3181 0.2500 0.0093; neighbours 6 Pt at 2.77–3.12 Å, 8 Ho at 3.36–3.51 Å
Pt ×8 at 0.1836 0.9592 0.4662; neighbours 8 Ho at 2.79–3.21 Å, 1 Pt at 3.00 Å
Pt ×4 at 0.9516 0.2500 0.8877; neighbours 1 Pt at 2.74 Å, 8 Ho at 2.85–3.16 Å
Pt ×4 at 0.1846 0.2500 0.3566; neighbours 1 Pt at 2.74 Å, 8 Ho at 2.77–3.24 Å
Volume 198.7 Å³ per formula unit, formation energy −996 kJ/mol

---

### Ca2InPb
Space group P4/mmm (No. 123), 4 atoms in the conventional cell
Cell: a = 5.436 Å, c = 3.901 Å
Ca ×2 at 0.5000 0.0000 0.5000; neighbours 4 Pb at 3.35 Å, 4 In at 3.35 Å, 6 Ca at 3.84–3.90 Å
In ×1 at 0.0000 0.0000 0.0000; neighbours 8 Ca at 3.35 Å
Pb ×1 at 0.5000 0.5000 0.0000; neighbours 8 Ca at 3.35 Å
Volume 115.3 Å³ per formula unit, formation energy −207 kJ/mol
Same arrangement of atoms: NaBa2In, Ca2AuCd, LiSr2Sn, Sr2PdAu

---

### CdMoO2
Space group I-4m2 (No. 119), 32 atoms in the conventional cell
Cell: a = 5.992 Å, c = 11.458 Å
Cd ×8 at 0.0000 0.7445 0.3778; neighbours 6 O at 2.22–2.37 Å
Mo ×8 at 0.5000 0.2155 0.3363; neighbours 4 O at 2.11–2.13 Å, 3 Mo at 2.58–2.69 Å
O ×8 at 0.7149 0.0000 0.4294; neighbours 2 Mo at 2.11 Å, 3 Cd at 2.22–2.37 Å
O ×8 at 0.5000 0.7110 0.6790; neighbours 2 Mo at 2.13 Å, 3 Cd at 2.29–2.36 Å
Volume 51.4 Å³ per formula unit, formation energy −411 kJ/mol
Same arrangement of atoms: CaMoO2, CeMoO2, EuMoO2, LaMoO2

---

### Li2Lu5B3O13
Space group P2_1/m (No. 11), 46 atoms in the conventional cell
+++
(end of the data)
良 い質 の野菜 で//
私は~と確信 した/
そうしたお菓 子は~になる/
be/ more nourishing than/ typical ones.// I want people to eat/ my sweets/ and/ become
~よりもっと栄 養がある/
典型 的なもの//
私は人々に食 べて欲しいと思っている/私のお菓 子を/そして/ もっと
more aware of/ the natural power/ in vegetables.// This power will help us/ stay healthy.
~に気 づいてほしい/ その自 然 力 /
野 菜 の持 っている// この力 は私 達 を助 けるだろう/
健 康 な状 態 にすることに
I:Do you have any plans/ for the future?//
ほかに計 画はありますか?/
将 来 的に//
Next comes a table of results. The page continues afterwards.
'''
# AuGa2 polymorphs (computed, ±1.9 kJ/mol)

A) Fm-3m, 54.8 Å³ per formula unit, energy above the lowest 0.0 kJ/mol; a = 6.030 Å
   Ga (0.750, 0.750, 0.750): 4 Au at 2.61 Å, 6 Ga at 3.02 Å
   Au (0.000, 0.000, 0.500): 8 Ga at 2.61 Å
B) Fddd, 52.7 Å³ per formula unit, energy above the lowest 42.6 kJ/mol; a = 3.649 Å, b = 8.641 Å, c = 13.367 Å; origin choice 2
   Ga (0.375, 0.375, 0.213): 4 Ga at 2.55–2.97 Å, 4 Au at 2.62–2.84 Å
   Au (0.875, 0.375, 0.375): 8 Ga at 2.62–2.84 Å
C) Pnma, 51.9 Å³ per formula unit, energy above the lowest 30.0 kJ/mol; a = 7.009 Å, b = 3.620 Å, c = 8.180 Å
   Ga (0.373, 0.250, 0.935): 4 Au at 2.53–2.72 Å, 4 Ga at 2.76–2.97 Å
   Ga (0.949, 0.250, 0.149): 5 Au at 2.77–2.85 Å, 2 Ga at 2.97 Å
   Au (0.750, 0.250, 0.856): 9 Ga at 2.53–2.85 Å

---

# MgAu2Ga polymorphs (±7 meV/atom)

a) I4/mmm, 66.0 Å³ per formula unit, energy above the lowest 67 meV/atom; a = 4.542 Å, c = 6.398 Å
   Mg (0.000, 0.000, 0.000): 8 Au at 2.78 Å, 6 Ga at 3.20 Å
   Ga (0.500, 0.500, 0.000): 8 Au at 2.78 Å, 6 Mg at 3.20 Å
   Au (0.500, 0.000, 0.750): 4 Mg at 2.78 Å, 4 Ga at 2.78 Å, 6 Au at 3.20 Å

b) P6_3/mmc, 70.5 Å³ per formula unit, energy above the lowest 0 meV/atom; a = 4.355 Å, c = 8.583 Å
   Mg (0.333, 0.667, 0.750): 8 Au at 2.87–2.91 Å
   Ga (0.000, 0.000, 0.000): 6 Au at 2.63 Å
   Au (0.667, 0.333, 0.910): 3 Ga at 2.63 Å, 4 Au at 2.75–2.95 Å, 4 Mg at 2.87–2.91 Å

---

# Isostructural GAuGe, G = Tb, Dy, Ho, Tm and Lu, P6_3mc (No. 186) (±0.05 eV per atom)

| compound | a (Å) | c (Å) | volume per formula unit (Å³) | shortest distance from G (Å) | formation energy (eV per formula unit) |
| --- | --- | --- | --- | --- | --- |
| TbAuGe | 4.399 | 7.293 | 61.1 | 2.97 | -2.69 |
| DyAuGe | 4.390 | 7.253 | 60.5 | 2.95 | -2.70 |
| HoAuGe | 4.384 | 7.201 | 59.9 | 2.94 | -2.70 |
| TmAuGe | 4.373 | 7.138 | 59.1 | 2.92 | -2.62 |
| LuAuGe | 4.357 | 7.066 | 58.1 | 2.90 | -2.49 |

---

# Ca3Au7Ge4 polymorphs (±2 kcal/mol)

A) Imm2, 271.3 Å³ per formula unit, energy above the lowest 0.0 kcal/mol
   Ca: 10 Au at 3.03–3.74 Å, 6 Ge at 3.09–3.48 Å, 3 to 4 Ca at 4.01–4.36 Å
   Ge: 1 Ge at 2.58 Å, 4 to 5 Au at 2.51–2.80 Å, 4 to 5 Ca at 3.09–3.48 Å
   Au: 2 to 4 Ge at 2.51–2.80 Å, 2 to 6 Au at 2.77–2.93 Å, 4 to 5 Ca at 3.03–3.74 Å
B) Pnnm, 271.8 Å³ per formula unit, energy above the lowest 0.1 kcal/mol
   Ca: 10 Au at 3.06–3.76 Å, 6 Ge at 3.08–3.57 Å, 3 to 4 Ca at 4.01–4.36 Å
   Ge: 4 to 5 Au at 2.51–2.81 Å, 1 Ge at 2.62 Å, 4 to 5 Ca at 3.08–3.57 Å
   Au: 2 to 3 Ge at 2.51–2.81 Å, 2 to 6 Au at 2.78–2.92 Å, 4 to 5 Ca at 3.06–3.76 Å

---

# AuHO2 polymorphs (±7 meV/atom)

a) P-1, 45.6 Å³ per formula unit, relative energy 0 meV/atom
   H: 1 O at 1.05 Å
   Au: 4 O at 1.98 Å
   Au: 4 O at 1.97 Å
   O: 1 H at 1.05 Å, 2 Au at 1.98 Å
   O: 2 Au at 1.97 Å

b) Pmn2_1, 46.1 Å³ per formula unit, relative energy 17 meV/atom
   H: 1 O at 1.03 Å
   Au: 4 O at 1.98–2.01 Å
   O: 2 Au at 1.98 Å
   O: 1 H at 1.03 Å, 2 Au at 2.01 Å

c) Cm, 46.6 Å³ per formula unit, relative energy 29 meV/atom
   H: 1 O at 1.03 Å
   Au: 4 O at 1.98–2.01 Å
   O: 2 Au at 1.98 Å
   O: 1 H at 1.03 Å, 2 Au at 2.01 Å

---

# LiHfAu2 polymorphs

a) Cm, 72.4 Å³ per formula unit, energy above the lowest 233 meV/atom; a = 8.836 Å, b = 3.372 Å, c = 6.203 Å, β = 128.4 °
   Li (0.718, 0.500, 0.839): 6 Au at 2.54–2.83 Å, 3 Hf at 3.05 Å
   Hf (0.779, 0.000, 0.487): 6 Au at 2.74–2.79 Å, 3 Li at 3.05 Å, 2 Hf at 3.37 Å
   Au (0.462, 0.500, 0.257): 3 Li at 2.70–2.83 Å, 3 Hf at 2.74–2.79 Å, 5 Au at 2.92–3.37 Å
'''
A: Yes.// I’d like to explore/ more innovate ways/ to use vegetables/ in our daily diet.//
私 は探 求したいと思っている/もっと革新 的な方 法を/
野 菜を使う/
私 達の日 常の食 事 において
I hope/ to make people all over the world appreciate/ how good/ the quality of Japanese
私は望む/ 世 界 中の人々にしみじみ味わってもらうこと/
どんなに良 いのか/日 本の野 菜の質が
vegetable is.//
Q: What does Aya hope/ to make people all over the world appreciate?//
柿 沢さん望んだのはどんなものですか?/ 世 界 中の人達 がしみじみ味わってもらうことを//
What message is given to high school students?
I: Regarding foods,/ what message can you give/ to high school students?//
A: We live in a world of/ abundant and convenient food,/ but/ you should remember:/
You are what you eat.// Food is what builds your body,/ so/ eating wholesome foods is
very important for/ your health.// Imagine/ your future.// What will you be doing/
ten or twenty years/ from now?// If you want to achieve/ your dreams,/ you need to
live/ a healthy life.// So,/ pay more attention to/ your daily diet!//
Q: What does “You are what you eat” mean?//
What message is given to high school students?
I: Regarding foods,/ what message can you give/ to high school students?//
食 べ物に関して/
高 校 生へ//た
A: We live in a world of/ abundant and convenient food,/ but/ you should remember:/
私 達は~の世 界に暮らしている/ 有り余るほどのそして便 利な食べ物 /
You are what you eat.// Food is what builds your body,/ so/ eating wholesome foods is
自 分 自身 は食 べたもので作られているということを/食べ物は体を作るもの/
だから/ 健 康に良 い食 べ物を食べる事 は
very important for/ your health.// Imagine/ your future.// What will you be doing/
とっても~にとって大 事なことだ/ 健康//
想 像してみなさい/将 来を//
ten or twenty years/ from now?// If you want to achieve/ your dreams,/ you need to
10 年または 20 年 後/
あなたの夢を/ ~をおくる必 要が
live/ a healthy life.// So,/ pay more attention to/ your daily diet!//
ある/ 健康 的な生 活を//
だから/ ~にもっと注 意を払いましょう/
日 常的な食 事に//
Q: What does “You are what you eat” mean?//
「You are what you eat」とはどんな意 味ですか?